Tuesday, May 15, 2007

Mmmm.... Testicles

The AP reports that in Wisconsin, a popular dish is deep fried testicles. Mmmm... Testicles....

More than 300 people paid $5 for all-you-can-eat goat, lamb and bull testicles Saturday at the ninth annual Testicle Festival in central Wisconsin.

They fry up to 100 pounds of testicles every year.

"What else can you do in a small town?" one person who was interviewed said.

Another person said he likes the parts sandwiched between bread with tartar sauce.

Yeah, what else is there to do in a small town other than eat testicles? I dunno. Scrabble?

Have you ever had this tasty treat?

The art is Leonardo Da Vinci's Madonna in the Rock Grotto, c.1495. Some people claim to see a giant penis and testicle just above her head. Of course, they probably also see scary nightmare pandas in ice cubes.


LARMOT said...

My cousin and godson live in Wisconsin and they find plenty to do. I did not know there were so many male animals in that State that wanted to be transgendered.....

Nancy said...


Oh well of course, all the animals whose testicles are consumed gave them up willingly. Er. Yes. I'm sure of it.

And I also heard there are other things to do in Wisconsin than eat testicles. I heard they even have beer there. Of course, maybe they are just drinking so much beer that balls seem like fine cuisine...

Gunz said...

Chocolate Salty Balls....those are my fave.

KW said...

The page is interrupted here by a data listing:
____________
**Enthalpies of isomers (computed, gas phase, 298.15 K, from a machine-learned potential, ±0.3 kcal/mol)**

C4H3N3

isomer               relative enthalpy (kcal/mol)
N#Cc1c[nH]cn1        0.0
N#Cc1cnc[nH]1        0.7
N#Cc1ncc[nH]1        2.5
N#Cc1cc[nH]n1        11.9
N#Cc1ccn[nH]1        12.9
N#CCC(=N)C#N         20.3
N#C/C=C\C=[N+]=[N-]  44.4
C#C/C=C/N=[N+]=[N-]  84.6

C10H17N

isomer                   relative enthalpy (kcal/mol)
C=C(C)/C(=C/N(C)C)C1CC1  0.0
C=C(C)/C(=C\N(C)C)C1CC1  2.6

C12H23BrN2O

isomer                                           relative enthalpy (kcal/mol)
CN[C@@]12C[C@@H](CBr)C[C@@H](N(C)C)C[C@]1(C)O2   0.0
CN[C@@]12C[C@H](CBr)C[C@@H](N(C)C)C[C@]1(C)O2    0.8
CN[C@@]12C[C@@H](CBr)C[C@@H](N(C)C)C[C@@]1(C)O2  20.1
CN[C@@]12C[C@H](CBr)C[C@@H](N(C)C)C[C@@]1(C)O2   22.3

C13H18NO2PS2

isomer                                              relative enthalpy (kcal/mol)
CP(C)[C@@H]1[C@@H]2SC[C@@H]2C[C@@H]1Oc1cscc1C(N)=O  0.0
CP(C)[C@@H]1[C@@H]2SC[C@@H]2C[C@H]1Oc1cscc1C(N)=O   1.9
CP(C)[C@@H]1[C@H]2SC[C@@H]2C[C@@H]1Oc1cscc1C(N)=O   18.5
CP(C)[C@@H]1[C@@H]2SC[C@H]2C[C@@H]1Oc1cscc1C(N)=O   19.4

-----

Computed enthalpies of isomers (gas phase, 298.15 K, ±1.3 kJ/mol)

**C17H17FN4**

isomer: relative enthalpy (kJ/mol)
CC[C@H]1Cc2ncncc2[C@@H](Cc2ccnc(F)c2C#N)C1: 5
CC[C@H]1Cc2ncncc2[C@H](Cc2ccnc(F)c2C#N)C1: 0

**C15H12N4O3**

O/N=C\[C@H](Oc1ccc(O)cc1)c1cnc2ncccc2n1: 2
O/N=C/[C@H](Oc1ccc(O)cc1)c1cnc2ncccc2n1: 0
____________

I just lost my appetite!

Anonymous said...

Rocky Mountain Oysters is the out-west name for fried testicles. They are OK, if non-descript, as usually served, which is deep fried. I'd venture that prepared differently they might even be good, much as sweetbreads (the pineal gland, I think) and other organ and gland meats can be.


Anonymous said...

I've never had any (well, I"ve got my own, but I'm not that limber) but there is a Testicle Festival in the west and their slogan? "Come in and Have a Ball!"

Nancy said...


I know! It just doesn't sound all that tasty to me either!

Nancy said...

/*
Bond lengths and angles, computed (gas phase, atoms numbered as in the SMILES, hydrogens last)

**S[C@@H]1CCC[C@H](C2CC2)N1**

| bond | length (Å) |
| --- | --- |
| S1-C2 | 1.809 |
| C2-C3 | 1.520 |
| C3-C4 | 1.526 |
| C4-C5 | 1.524 |
| C5-C6 | 1.521 |
| C6-C7 | 1.500 |
| C7-C8 | 1.503 |
| C8-C9 | 1.505 |
| C6-N10 | 1.463 |
| N10-C2 | 1.452 |
| C9-C7 | 1.499 |
| S1-H11 | 1.339 |
| C2-H12 | 1.102 |
| C3-H13 | 1.089 |
| C3-H14 | 1.092 |
| C4-H15 | 1.094 |
| C4-H16 | 1.090 |
| C5-H17 | 1.093 |
| C5-H18 | 1.091 |
| C6-H19 | 1.105 |
| C7-H20 | 1.082 |
| C8-H21 | 1.079 |
| C8-H22 | 1.081 |
| C9-H23 | 1.079 |
| C9-H24 | 1.081 |
| N10-H25 | 1.013 |

| angle | value (degrees) |
| --- | --- |
| S1-C2-C3 | 113.2 |
| S1-C2-N10 | 110.0 |
| C3-C2-N10 | 109.3 |
| C2-C3-C4 | 110.1 |
| C3-C4-C5 | 110.8 |
| C4-C5-C6 | 110.8 |
| C5-C6-C7 | 112.5 |
| C5-C6-N10 | 108.7 |
| C7-C6-N10 | 109.1 |
| C6-C7-C8 | 119.0 |
| C6-C7-C9 | 119.1 |
| C8-C7-C9 | 60.2 |
| C7-C8-C9 | 59.8 |
| C8-C9-C7 | 60.0 |

**S[C@@H]1CCC[C@@H](S)N1**

| bond | length (Å) |
| --- | --- |
| S1-C2 | 1.859 |
| C2-C3 | 1.523 |
| C3-C4 | 1.524 |
| C4-C5 | 1.527 |
| C5-C6 | 1.520 |
| C6-S7 | 1.806 |
| C6-N8 | 1.457 |
| N8-C2 | 1.444 |
| S1-H9 | 1.337 |
| C2-H10 | 1.087 |
| C3-H11 | 1.089 |
| C3-H12 | 1.092 |
| C4-H13 | 1.090 |
| C4-H14 | 1.093 |
| C5-H15 | 1.089 |
| C5-H16 | 1.093 |
| C6-H17 | 1.098 |
| S7-H18 | 1.339 |
| N8-H19 | 1.011 |

| angle | value (degrees) |
| --- | --- |
| S1-C2-C3 | 107.8 |
| S1-C2-N8 | 115.4 |
| C3-C2-N8 | 109.6 |
| C2-C3-C4 | 111.3 |
| C3-C4-C5 | 110.4 |
| C4-C5-C6 | 110.3 |
| C5-C6-S7 | 113.3 |
| C5-C6-N8 | 109.3 |
| S7-C6-N8 | 109.6 |
| C6-N8-C2 | 114.3 |

**S[C@@H]1CCC[C@@H](c2ccccc2)N1**

| bond | length (Å) |
| --- | --- |
| S1-C2 | 1.863 |
| C2-C3 | 1.524 |
| C3-C4 | 1.525 |
| C4-C5 | 1.524 |
| C5-C6 | 1.527 |
| C6-C7 | 1.505 |
| C7:C8 | 1.396 |
| C8:C9 | 1.389 |
| C9:C10 | 1.392 |
| C10:C11 | 1.389 |
| C11:C12 | 1.391 |
| C6-N13 | 1.464 |
| N13-C2 | 1.440 |
| C12:C7 | 1.393 |
| S1-H14 | 1.337 |
| C2-H15 | 1.087 |
| C3-H16 | 1.092 |
| C3-H17 | 1.089 |
| C4-H18 | 1.093 |
| C4-H19 | 1.090 |
| C5-H20 | 1.093 |
| C5-H21 | 1.091 |
| C6-H22 | 1.099 |
| C8-H23 | 1.081 |
| C9-H24 | 1.081 |
| C10-H25 | 1.081 |
| C11-H26 | 1.081 |
| C12-H27 | 1.083 |
| N13-H28 | 1.012 |

| angle | value (degrees) |
| --- | --- |
| S1-C2-C3 | 107.5 |
| S1-C2-N13 | 115.5 |
| C3-C2-N13 | 109.8 |
| C2-C3-C4 | 111.4 |
| C3-C4-C5 | 110.1 |
| C4-C5-C6 | 110.5 |
| C5-C6-C7 | 112.0 |
| C5-C6-N13 | 108.4 |
| C7-C6-N13 | 109.9 |
| C6-C7-C8 | 120.9 |
| C6-C7-C12 | 120.2 |
| C8-C7-C12 | 118.9 |
| C7-C8-C9 | 120.5 |
| C8-C9-C10 | 120.2 |

**S[C@@H]1CCC[C@H](c2ccccc2)N1**

| bond | length (Å) |
| --- | --- |
| S1-C2 | 1.809 |
| C2-C3 | 1.520 |
| C3-C4 | 1.526 |
| C4-C5 | 1.523 |
| C5-C6 | 1.527 |
| C6-C7 | 1.506 |
| C7:C8 | 1.393 |
| C8:C9 | 1.392 |
| C9:C10 | 1.389 |
| C10:C11 | 1.392 |
| C11:C12 | 1.389 |
| C6-N13 | 1.466 |
| N13-C2 | 1.454 |
| C12:C7 | 1.396 |
| S1-H14 | 1.339 |
| C2-H15 | 1.102 |
| C3-H16 | 1.089 |
| C3-H17 | 1.093 |
| C4-H18 | 1.090 |
| C4-H19 | 1.094 |
| C5-H20 | 1.091 |
| C5-H21 | 1.092 |
| C6-H22 | 1.102 |
| C8-H23 | 1.083 |
| C9-H24 | 1.081 |
| C10-H25 | 1.081 |
| C11-H26 | 1.081 |
| C12-H27 | 1.081 |
| N13-H28 | 1.013 |

| angle | value (degrees) |
| --- | --- |
| S1-C2-C3 | 113.3 |
| S1-C2-N13 | 110.0 |
| C3-C2-N13 | 109.4 |
| C2-C3-C4 | 110.0 |
| C3-C4-C5 | 110.6 |
| C4-C5-C6 | 110.6 |
| C5-C6-C7 | 111.8 |
| C5-C6-N13 | 108.5 |
| C7-C6-N13 | 110.0 |
| C6-C7-C8 | 120.5 |
*/


You did see the South Park episode with Chef's Chocolate Salty Balls, right?

Nancy said...


I did eat sweetbreads once, and I don't recall them being that bad. Not great, but not bad. I think I would need a lot of that Milwaukee beer to get me to chomp down on a testicle, though.

Nancy said...


Come in and have a ball? Eeeewww!

Anonymous said...

It's traditional in some forms of bullfighting for the matador to be served the testicles after a bullfight because they're the best meat on the animal.

Truth be told, most parts of the world eat a lot more of the animal than we do. For whatever reason, we've decided as a culture that only the meat is edible, when that's blatantly untrue.

Also, congrats on spreading yourself further across the web!

Nancy said...

Hey Ginnung, nice to see you!

You're right, of course, we eat a lot less of animals than most others around the world.

But raw testicles of the bull you just killed in a bullfight? I'm sorry, but ewwwww!

Dianeinla said...

ewwww. that's just a major EWWWW moment.

Nancy said...


I hear ya! Eeeewwww!